How many lines below contain "above"?

## Crystal structures of NaSrLaWO6 (computed, ±1.5 kcal/mol)

1) Pnnn, 142.4 Å³ per formula unit, relative energy 0.0 kcal/mol
   Na: 4 O at 2.34–2.47 Å
   Sr: 8 to 12 O at 2.57–3.22 Å
   La: 6 O at 2.34–2.40 Å
   W: 6 O at 1.91–1.94 Å
   O: 1 W at 1.91–1.94 Å, 1 La at 2.34–2.40 Å, 0 to 1 Na at 2.34–2.47 Å, 1 to 2 Sr at 2.57–3.22 Å

2) F-43m, 128.9 Å³ per formula unit, relative energy 7.2 kcal/mol
   Na: 6 O at 2.11 Å
   Sr: 12 O at 2.84 Å
   La: 12 O at 2.84 Å
   W: 6 O at 1.90 Å
   O: 1 W at 1.90 Å, 1 Na at 2.11 Å, 2 La at 2.84 Å, 2 Sr at 2.84 Å

3) F-43m, 152.5 Å³ per formula unit, relative energy 22.0 kcal/mol
   Na: 12 O at 3.01 Å
   Sr: 12 O at 3.01 Å
   La: 6 O at 2.33 Å
   W: 6 O at 1.91 Å
   O: 1 W at 1.91 Å, 1 La at 2.33 Å, 2 Sr at 3.01 Å, 2 Na at 3.01 Å

---

## Crystal structures of NaSrMg14 (±10 kJ/mol)

a) P-6m2, 401.1 Å³ per formula unit, relative energy 0.0 kJ/mol; a = 6.642 Å, c = 10.499 Å
   Na: 12 Mg at 3.22–3.32 Å
   Sr: 12 Mg at 3.32–3.35 Å
   Mg: 10 to 12 Mg at 3.17–3.46 Å, 0 to 2 Na at 3.22–3.32 Å, 0 to 2 Sr at 3.32–3.35 Å
b) Amm2, 399.9 Å³ per formula unit, relative energy 5.9 kJ/mol; a = 10.606 Å, b = 6.473 Å, c = 11.652 Å
   Na: 2 Sr at 3.24 Å, 10 Mg at 3.25–3.41 Å
   Sr: 2 Na at 3.24 Å, 10 Mg at 3.33–3.43 Å
   Mg: 8 to 12 Mg at 3.13–3.41 Å, 0 to 2 Na at 3.25–3.41 Å, 0 to 2 Sr at 3.33–3.43 Å

---

## Crystal structures of NaSrN (±7 meV/atom)

a) Pnma, 57.9 Å³ per formula unit, energy above the lowest 0 meV/atom
   Na: 4 N at 2.60–3.04 Å
   Sr: 4 N at 2.60–2.68 Å
   N: 4 Sr at 2.60–2.68 Å, 4 Na at 2.60–3.04 Å
b) P6_3mc, 58.3 Å³ per formula unit, energy above the lowest 123 meV/atom
   Na: 3 N at 2.51 Å
   Sr: 3 N at 2.54 Å
   N: 3 Na at 2.51 Å, 3 Sr at 2.54 Å

---

## Crystal structures of NaSrPrBiO6

A) F-43m, 150.4 Å³ per formula unit, relative energy 71 meV/atom; a = 8.442 Å
   Na: 12 O at 2.99 Å
   Sr: 12 O at 2.99 Å
   Pr: 6 O at 2.16 Å
   Bi: 6 O at 2.06 Å
   O: 1 Bi at 2.06 Å, 1 Pr at 2.16 Å, 2 Na at 2.99 Å, 2 Sr at 2.99 Å
B) Pnnn, 143.3 Å³ per formula unit, relative energy 0 meV/atom; a = 8.244 Å, b = 8.331 Å, c = 8.348 Å
   Na: 4 O at 2.40–2.51 Å
   Sr: 8 to 12 O at 2.59–3.19 Å
   Pr: 6 O at 2.19 Å
   Bi: 6 O at 2.08 Å
   O: 1 Bi at 2.08 Å, 1 Pr at 2.19 Å, 1 to 2 Sr at 2.59–3.19 Å, 0 to 1 Na at 2.40–2.51 Å

---

## Crystal structures of NaSrPrSbO6

a) Pnnn, 136.0 Å³ per formula unit, energy above the lowest 0 meV/atom
   Na: 4 O at 2.43–2.50 Å
   Sr: 12 O at 2.57–3.37 Å
   Pr: 6 O at 2.19 Å
   Sb: 6 O at 1.98 Å
   O: 1 Sb at 1.98 Å, 1 Pr at 2.19 Å, 0 to 1 Na at 2.43–2.50 Å, 2 Sr at 2.57–3.37 Å
b) F-43m, 141.0 Å³ per formula unit, energy above the lowest 44 meV/atom
   Na: 12 O at 2.92 Å
   Sr: 12 O at 2.92 Å
   Pr: 6 O at 2.17 Å
   Sb: 6 O at 1.96 Å
   O: 1 Sb at 1.96 Å, 1 Pr at 2.17 Å, 2 Sr at 2.92 Å, 2 Na at 2.92 Å

---

## Crystal structures of NaSrTbBiO6 (±1.5 kcal/mol)

a) F-43m, 144.0 Å³ per formula unit, energy above the lowest 13.6 kcal/mol
   Na: 12 O at 2.94 Å
   Sr: 12 O at 2.94 Å
   Tb: 6 O at 2.11 Å
   Bi: 6 O at 2.05 Å
   O: 1 Bi at 2.05 Å, 1 Tb at 2.11 Å, 2 Na at 2.94 Å, 2 Sr at 2.94 Å

b) Pnnn, 138.2 Å³ per formula unit, energy above the lowest 0.0 kcal/mol
   Na: 4 O at 2.41–2.49 Å
   Sr: 8 to 12 O at 2.57–3.13 Å
   Tb: 6 O at 2.13 Å
   Bi: 6 O at 2.07 Å
   O: 1 Bi at 2.07 Å, 1 Tb at 2.13 Å, 1 to 2 Sr at 2.57–3.13 Å, 0 to 1 Na at 2.41–2.49 Å

6